Data.
____________
## Relaxed crystal structure (computed, ±0.03 eV/atom)

### Ni2Zr4O
Space group Fd-3m (No. 227), 112 atoms in the conventional cell, origin choice 2
Cell: a = 12.150 Å
Zr ×48 at 0.8750 0.1905 0.8750; neighbours 2 O at 2.27 Å, 4 Ni at 2.74–3.14 Å, 2 Zr at 3.16 Å
Zr ×16 at 0.0000 0.0000 0.0000; neighbours 6 Ni at 2.69 Å, 12 Zr at 3.16–4.30 Å
Ni ×32 at 0.2164 0.0336 0.0336; neighbours 9 Zr at 2.69–3.14 Å
O ×16 at 0.2500 0.7500 0.0000; neighbours 6 Zr at 2.27 Å
Volume 112.1 Å³ per formula unit, formation energy -1.116 eV/atom
____________

Task.
Write out the material above again, unchanged.

Answer.
## Relaxed crystal structure (computed, ±0.03 eV/atom)

### Ni2Zr4O
Space group Fd-3m (No. 227), 112 atoms in the conventional cell, origin choice 2
Cell: a = 12.150 Å
Zr ×48 at 0.8750 0.1905 0.8750; neighbours 2 O at 2.27 Å, 4 Ni at 2.74–3.14 Å, 2 Zr at 3.16 Å
Zr ×16 at 0.0000 0.0000 0.0000; neighbours 6 Ni at 2.69 Å, 12 Zr at 3.16–4.30 Å
Ni ×32 at 0.2164 0.0336 0.0336; neighbours 9 Zr at 2.69–3.14 Å
O ×16 at 0.2500 0.7500 0.0000; neighbours 6 Zr at 2.27 Å
Volume 112.1 Å³ per formula unit, formation energy -1.116 eV/atom